# Input
=====
Crystal structures (calculated, from a machine-learned potential, ±1.2 kcal/mol per atom)

KGdH2S2O9
Space group P2_1/c (No. 14), 60 atoms in the conventional cell
Cell: a = 10.125 Å, b = 8.187 Å, c = 10.279 Å, β = 118.92 °
K ×4 at 0.7936 0.8323 0.8161; neighbours 10 O at 2.68–3.48 Å
Gd ×4 at 0.2550 0.8586 0.5417; neighbours 8 O at 2.32–2.50 Å
H ×4 at 0.3164 0.9861 0.9748; neighbours 1 O at 0.97 Å
H ×4 at 0.4369 0.9542 0.1357; neighbours 1 O at 0.97 Å
S ×4 at 0.0502 0.8641 0.6838; neighbours 4 O at 1.46–1.48 Å
S ×4 at 0.5053 0.7057 0.9048; neighbours 4 O at 1.45–1.48 Å
O ×4 at 0.0830 0.7936 0.8272; neighbours 1 S at 1.46 Å, 1 Gd at 2.39 Å, 1 K at 2.89 Å
O ×4 at 0.0604 0.7382 0.5853; neighbours 1 S at 1.48 Å, 1 Gd at 2.43 Å, 1 K at 2.84 Å
O ×4 at 0.1604 0.9912 0.7002; neighbours 1 S at 1.48 Å, 1 Gd at 2.50 Å, 1 K at 2.85 Å
O ×4 at 0.8965 0.9318 0.6157; neighbours 1 S at 1.47 Å, 1 Gd at 2.35 Å, 2 K at 2.84–3.48 Å
O ×4 at 0.5991 0.5957 0.8698; neighbours 1 S at 1.47 Å, 1 Gd at 2.34 Å, 1 K at 3.00 Å
O ×4 at 0.4454 0.8305 0.7857; neighbours 1 S at 1.48 Å, 1 Gd at 2.32 Å, 1 K at 3.39 Å
O ×4 at 0.3753 0.8856 0.3971; neighbours 1 S at 1.48 Å, 1 Gd at 2.34 Å, 1 K at 3.07 Å
O ×4 at 0.5927 0.7830 0.0485; neighbours 1 S at 1.45 Å, 1 K at 2.68 Å
O ×4 at 0.3339 0.9257 0.0630; neighbours 2 H at 0.97 Å, 1 Gd at 2.44 Å, 1 K at 2.95 Å
Volume 186.4 Å³ per formula unit, formation energy −732 kcal/mol

MgGd2Mo2Cl2O8
Space group C2 (No. 5), 30 atoms in the conventional cell
Cell: a = 12.204 Å, b = 5.967 Å, c = 7.181 Å, β = 101.78 °
Gd ×4 at 0.1875 0.4572 0.8475; neighbours 6 O at 2.21–2.49 Å, 2 Cl at 2.85–3.62 Å
Mg ×2 at 0.5000 0.3001 0.0000; neighbours 4 O at 2.10 Å, 2 Cl at 2.54 Å
Mo ×4 at 0.3585 0.9716 0.7169; neighbours 4 O at 1.76–1.92 Å
Cl ×4 at 0.4237 0.5380 0.2380; neighbours 1 Mg at 2.54 Å, 2 Gd at 2.85–3.62 Å
O ×4 at 0.1843 0.4997 0.5315; neighbours 1 Mo at 1.76 Å, 1 Gd at 2.28 Å
O ×4 at 0.3172 0.7489 0.8570; neighbours 1 Mo at 1.80 Å, 2 Gd at 2.34–2.47 Å
O ×4 at 0.1666 0.7088 0.1154; neighbours 1 Mo at 1.92 Å, 1 Mg at 2.10 Å, 2 Gd at 2.29–2.49 Å
O ×4 at 0.4919 0.0454 0.2024; neighbours 1 Mo at 1.85 Å, 1 Mg at 2.12 Å, 1 Gd at 2.21 Å
Volume 256.0 Å³ per formula unit, formation energy −889 kcal/mol

CoCl6
Space group P1 (No. 1), 7 atoms in the conventional cell
Cell: a = 3.481 Å, b = 5.795 Å, c = 18.947 Å, α = 89.38 °, β = 89.69 °, γ = 89.97 °
Co ×1 at 0.8444 0.9998 1.0000; neighbours 6 Cl at 2.37–2.76 Å
Cl ×1 at 0.9507 0.0983 0.8046; neighbours 1 Cl at 1.99 Å
Cl ×1 at 0.9387 0.9020 0.1953; neighbours 1 Cl at 1.99 Å
Cl ×1 at 0.3439 0.2235 0.0498; neighbours 2 Co at 2.37 Å
Cl ×1 at 0.7845 0.7057 0.1149; neighbours 1 Cl at 1.99 Å, 1 Co at 2.76 Å
Cl ×1 at 0.3471 0.7764 0.9502; neighbours 2 Co at 2.37 Å
Cl ×1 at 0.7908 0.2942 0.8852; neighbours 1 Cl at 1.99 Å, 1 Co at 2.76 Å
Volume 382.2 Å³ per formula unit, formation energy −71 kcal/mol


Crystal structure (±0.05 eV per atom)

### Ru2Ge3
Space group Pbcn (No. 60), 40 atoms in the conventional cell
Cell: a = 11.403 Å, b = 9.209 Å, c = 5.701 Å
Ge ×8 at 0.3640 0.5998 0.5983; neighbours 5 Ru at 2.38–3.10 Å, 2 Ge at 2.84–2.87 Å
Ge ×8 at 0.1727 0.5681 0.9129; neighbours 5 Ru at 2.41–2.76 Å, 3 Ge at 2.80–2.87 Å
Ge ×8 at 0.4264 0.2195 0.5364; neighbours 5 Ru at 2.42–2.86 Å, 1 Ge at 2.80 Å
Ru ×4 at 0.5000 0.4271 0.7500; neighbours 6 Ge at 2.38–2.53 Å, 4 Ru at 3.07–3.15 Å
Ru ×4 at 0.5000 0.9539 0.7500; neighbours 8 Ge at 2.42–2.86 Å, 4 Ru at 2.97–3.10 Å
=====

# To do
Write out the line further up that has "2.37–2.76".

# Result
Co ×1 at 0.8444 0.9998 1.0000; neighbours 6 Cl at 2.37–2.76 Å